2 Matching Annotations
  1. Jul 2018
    1. On 2013 Jul 03, Joshua L Cherry commented:

      This review, and the work on which it is based (Webster AJ, 2003, Pagel M, 2006), claim that speciation events are accompanied by bursts of protein sequence evolution. This claim is based on correlations between the total root-to-tip branch length and the number of nodes along this path in phylogenetic trees.

      As the authors explain, in such analyses it is critical to account for what they call the node-density artifact. This effect can lead to an apparent correlation for the inferred branch lengths in the absence of a correlation for the true lengths. The authors claim to have accounted for this artifact, but there is reason to doubt this.

      The authors attempt to detect the artifact through the concavity of the relationship between number of nodes and path length, and eliminate trees that appear to be affected. There are, however, several reasons to doubt the reliability of their test. The form of the expected relationship is not known. In fact the effect does not depend on only the number of nodes, but also on their position; an additional node in the middle of a long branch will have a large effect on the total calculated length, whereas an additional node near one end of the branch will have a small effect. The authors fit a power law to the data. This family of functions has unrealistic features. The true relationship is expected to approach a horizontal asymptote, whereas the power law increases without bound. Also, the power law artificially forces the curve through the origin. Furthermore, with finite data the downward concavity might not be detected due to chance, even with a perfect model. Because the concavity will be weak under some circumstances, this is an important concern.

      I would suggest another type of test. Branch lengths can be recalculated with some species, and hence some nodes, omitted. The true branch lengths and speciation histories of course remain unchanged, but species originally separated from the root by many nodes are now just as vulnerable to branch shortening as species with fewer nodes. If the path shortens as a result, this is evidence of the node-density artifact. I suspect that many additional trees would be shown to suffer from the artifact by this type of test.

      This comment, imported by Hypothesis from PubMed Commons, is licensed under CC BY.

  2. Feb 2018
    1. On 2013 Jul 03, Joshua L Cherry commented:

      This review, and the work on which it is based (Webster AJ, 2003, Pagel M, 2006), claim that speciation events are accompanied by bursts of protein sequence evolution. This claim is based on correlations between the total root-to-tip branch length and the number of nodes along this path in phylogenetic trees.

      As the authors explain, in such analyses it is critical to account for what they call the node-density artifact. This effect can lead to an apparent correlation for the inferred branch lengths in the absence of a correlation for the true lengths. The authors claim to have accounted for this artifact, but there is reason to doubt this.

      The authors attempt to detect the artifact through the concavity of the relationship between number of nodes and path length, and eliminate trees that appear to be affected. There are, however, several reasons to doubt the reliability of their test. The form of the expected relationship is not known. In fact the effect does not depend on only the number of nodes, but also on their position; an additional node in the middle of a long branch will have a large effect on the total calculated length, whereas an additional node near one end of the branch will have a small effect. The authors fit a power law to the data. This family of functions has unrealistic features. The true relationship is expected to approach a horizontal asymptote, whereas the power law increases without bound. Also, the power law artificially forces the curve through the origin. Furthermore, with finite data the downward concavity might not be detected due to chance, even with a perfect model. Because the concavity will be weak under some circumstances, this is an important concern.

      I would suggest another type of test. Branch lengths can be recalculated with some species, and hence some nodes, omitted. The true branch lengths and speciation histories of course remain unchanged, but species originally separated from the root by many nodes are now just as vulnerable to branch shortening as species with fewer nodes. If the path shortens as a result, this is evidence of the node-density artifact. I suspect that many additional trees would be shown to suffer from the artifact by this type of test.

      This comment, imported by Hypothesis from PubMed Commons, is licensed under CC BY.

Copy the lines below from the one with "formed: C-S" on.

'''
## Reaction enthalpies from bond strengths (calculated, isolated molecules, 298.15 K, bond dissociation enthalpies in kJ/mol, ±2 kJ/mol)

CC(=O)c1cc(O)on1 + CCl -> CC(C)=O + Oc1cc(Cl)no1: ΔH 11.5 kJ/mol
  broken: C-C in CC(=O)c1cc(O)on1 422.0, C-Cl in CCl 349.7
  formed: C-C in CC(C)=O 352.2, C-Cl in Oc1cc(Cl)no1 408.0

CC(=O)c1cc(S)on1 + C -> CS + CC(=O)c1ccon1: ΔH 19.0 kJ/mol
  broken: S-C in CC(=O)c1cc(S)on1 391.7, C-H in C 438.0
  formed: S-C in CS 311.1, C-H in CC(=O)c1ccon1 499.6

CC(=O)c1ccon1 + N -> CC(=O)c1cc(N)on1 + [H][H]: ΔH 37.8 kJ/mol
  broken: C-H in CC(=O)c1ccon1 499.6, N-H in N 448.6
  formed: C-N in CC(=O)c1cc(N)on1 475.0, H-H in [H][H] 435.4

CC(C)(C)c1cc(C#N)on1 + S -> N#Cc1cc(S)no1 + CC(C)C: ΔH 40.8 kJ/mol
  broken: C-C in CC(C)(C)c1cc(C#N)on1 452.3, S-H in S 380.5
  formed: C-S in N#Cc1cc(S)no1 387.1, C-H in CC(C)C 404.9

CC(C)(C)c1cc(C(F)(F)F)no1 + OO -> OC(F)(F)F + CC(C)(C)c1cc(O)no1: ΔH -296.6 kJ/mol
  broken: C-C in CC(C)(C)c1cc(C(F)(F)F)no1 463.2, O-O in OO 209.5
  formed: C-O in OC(F)(F)F 479.6, C-O in CC(C)(C)c1cc(O)no1 489.7

CC(C)(C)c1cc(C(N)=O)no1 + ClCl -> Cl + CC(C)(C)c1onc(C(N)=O)c1Cl: ΔH -89.2 kJ/mol
  broken: H-C in CC(C)(C)c1cc(C(N)=O)no1 513.6, Cl-Cl in ClCl 242.0
  formed: H-Cl in Cl 431.1, C-Cl in CC(C)(C)c1onc(C(N)=O)c1Cl 413.7
'''

  formed: C-S in N#Cc1cc(S)no1 387.1, C-H in CC(C)C 404.9

CC(C)(C)c1cc(C(F)(F)F)no1 + OO -> OC(F)(F)F + CC(C)(C)c1cc(O)no1: ΔH -296.6 kJ/mol
  broken: C-C in CC(C)(C)c1cc(C(F)(F)F)no1 463.2, O-O in OO 209.5
  formed: C-O in OC(F)(F)F 479.6, C-O in CC(C)(C)c1cc(O)no1 489.7

CC(C)(C)c1cc(C(N)=O)no1 + ClCl -> Cl + CC(C)(C)c1onc(C(N)=O)c1Cl: ΔH -89.2 kJ/mol
  broken: H-C in CC(C)(C)c1cc(C(N)=O)no1 513.6, Cl-Cl in ClCl 242.0
  formed: H-Cl in Cl 431.1, C-Cl in CC(C)(C)c1onc(C(N)=O)c1Cl 413.7